[Data]
____________
# Crystal structures (calculated, ±0.7 kcal/mol per atom)

### Ag2Se
Space group C2 (No. 5), 18 atoms in the conventional cell
Cell: a = 8.193 Å, b = 4.352 Å, c = 10.290 Å, β = 98.22 °
Ag ×4 at 0.3494 0.7235 0.0789; neighbours 4 Se at 2.67–3.01 Å
Ag ×4 at 0.3072 0.4835 0.4191; neighbours 4 Se at 2.63–2.87 Å
Ag ×4 at 0.5184 0.2040 0.2532; neighbours 4 Se at 2.62–2.81 Å
Se ×4 at 0.3168 0.6778 0.8174; neighbours 8 Ag at 2.62–3.01 Å
Se ×2 at 0.5000 0.9493 0.5000; neighbours 8 Ag at 2.63–2.87 Å
Volume 60.5 Å³ per formula unit, formation energy −8 kcal/mol

---

### Ag2Se
Space group Fm-3m (No. 225), 12 atoms in the conventional cell
Cell: a = 6.319 Å
Ag ×8 at 0.7500 0.7500 0.7500; neighbours 4 Se at 2.74 Å
Se ×4 at 0.5000 0.0000 0.0000; neighbours 8 Ag at 2.74 Å
Volume 63.1 Å³ per formula unit, formation energy −8 kcal/mol
Same arrangement of atoms: PaO2, TaH2, Ag2S, CaF2
____________

[Task]
How many lines before this contain "Fm-3m"?

[Answer]
1